What is electric current? Electric current is the flow of electrical charge
What is current measured in? Amps
What is electric charge measured in? Coulombs
How can you calculate charge flow? Charge flow = Current * Time Q=It
What is the resistance of a component? The measure of how it resists the flow of charge
What happens to the charge and current, if the resistance is high? [2] - The more difficult it is for charge to flow - The lower the current
What is resistance measured in? Ohms
What does potential difference (voltage) tell us? Difference in electrical potential from one point to another.
What happens when the potential difference across a component is large? [2] - The greater the flow of charge through it's component - The bigger the current
What is potential difference measured in? Volts using a voltmeter
What is the equation for Ohms law? Potential Difference = Current * Resistance V=IR
What are V-I graphs used to show? The relationship between the potential difference and current for any component.
What does a straight line through the origin indicate? That the voltage and current are directly proportional
What does a steep gradient indicate? A steep gradient indicates low resistance
What does a shallow gradient indicate? A shallow gradient indicates a high resistance
What is an ohmic conductor and what does it show? A resistor in which the current is directlyproportional to the potentialdifference at a constant temperature. This means that the resistance remains constant as the currentchanges.
What happens to the temperature as the current flows through a filament lamp increases? Increases.
What happens to the current in a diode? [2] - Current in a diode will only flow in one direction. - The diode has a very highresistance in the reverse direction.
What happens to the resistance in a Thermistor? The resistance of a thermistor decreases as the temperature increases.
What happens to the resistance of an LDR? The resistance of an LDR decreases as light intensity increases.
Electrical components can be connected in a ______ or ________ 1. Series 2. Parallel
What is the current like through each component in a series circuit? It's the same through each component.
What happens to the total potential difference supply in a series circuit? It is shared between the components
Why is the total resistance of two components the sum of the resistance of each component? Current has to travel through each component in turn.
What happens when you add resistors in a series circuit? Adding resistors increases the total resistance in ohms. Rtotal = R1 + R2
What is the potential difference like in Parallel circuits? The potential difference across each component is the same.
What is the total current the sum of in a parallel circuit? Sum of the currents flowing through the separate components.
What is the total resistance of two resistors like in a parallel circuit? The total resistance of two resistors is less than the resistance of the smallest individual resistor.
What happens when you add resistors to a parallel circuit? Adding resistors in parallel reduces the total resistance.
What does the power of a device depend on? [2] - Potentialdifference across it - Current flowing through it
Will a device with a higher potential difference or current use more energy per second than one with a lower potential difference or current? Yes.
What is the equation for (current)2? Power = (current)2 * resistance P = I2 R
What is a direct current supply? It is the type of current that is supplied by cells and batteries.
What is an alternating current supply? It is the type of current used in mains electricty.
What is the mains electricity in the UK? 230 volts
What is the frequency in the UK? 50 Hertz
How many cables does the main supply use? Three
What is the colour and electrical potential of the live wire? [2] - Brown - 230V Potential
What is the colour and electrical potential of the neutral wire? [2] - Blue - At o close to the 0V earth potential
What is the colour and electrical potential of the earth wire? [2] - Green and yellow stripes - 0V Potential

How many lines further down contain "GHz"?

## Geometry and vibrations of ON[C@@H]1C[C@@H](O)NC[C@@H]1S, C5H12N2O2S, computed (gas phase, Å, at the energy minimum)

22
C5H12N2O2S
H 1.3203 -1.5906 1.9276
N 1.7713 0.1980 1.0292
C 1.1657 -1.1186 0.9534
H -2.0496 1.5191 0.8537
O -2.3344 0.3497 -2.0542
S -0.8482 2.0970 0.9851
O 1.8043 -1.8645 -0.0629
C -0.3238 -1.1183 0.6309
H 1.9120 0.6507 -0.9933
H 2.7485 -1.7376 0.0642
H -0.2138 1.7377 -1.2987
C -0.6317 -0.2301 -0.5637
C 1.4363 1.0583 -0.0999
H -0.6398 -2.1437 0.4317
H 1.8697 2.0410 0.0800
H -2.3988 -1.1564 -0.8288
C -0.0632 1.1749 -0.3789
H -2.9220 1.0852 -1.8674
N -2.0779 -0.1966 -0.7495
H -0.1468 -0.6427 -1.4559
H 1.4898 0.6425 1.8940
H -0.8678 -0.7549 1.5034

Frequencies (harmonic, cm-1): 82, 112, 140, 184, 218, 243, 276, 319, 338, 360, 379, 412, 503, 534, 554, 586, 686, 765, 790, 831, 859, 903, 923, 949, 975, 1020, 1051, 1064, 1104, 1136, 1156, 1179, 1235, 1252, 1278, 1286, 1321, 1332, 1355, 1377, 1399, 1404, 1415, 1444, 1482, 1489, 1493, 1507, 2685, 3012, 3024, 3052, 3053, 3087, 3103, 3106, 3479, 3533, 3817, 3830
Zero-point energy: 116.5 kcal/mol
Entropy at 298.15 K (vibrations below 60 cm^-1 counted as 60): 414.6 J/(mol K)
Rotational constants (GHz): 1.495, 0.962, 0.713

-----

## Interaction energies of C=C[C@@H](C)F and C, C···C, computed (gas phase, molecules kept rigid in the shapes that they have in contact, zero with the same shapes far apart, ±0.004 eV)

distance (Å),energy (eV)
3.26,-0.013
3.46,-0.049
3.66,-0.057
3.86,-0.053
4.06,-0.045
4.36,-0.033
4.66,-0.023
5.16,-0.013
5.66,-0.007
6.66,-0.003
7.66,-0.001
9.66,0.000

-----

Reaction enthalpies from bond strengths (computed, gas phase, 298.15 K, bond dissociation enthalpies in kcal/mol, ±0.6 kcal/mol):

OB(O)C(c1ccccc1)c1ccncc1 + ClCl → Clc1ccncc1 + OB(O)C(Cl)c1ccccc1: ΔH -20.9 kcal/mol
  broken: C-C in OB(O)C(c1ccccc1)c1ccncc1 86.3, Cl-Cl in ClCl 57.8
  formed: C-Cl in Clc1ccncc1 96.0, C-Cl in OB(O)C(Cl)c1ccccc1 69.0

OC(S)c1ccccc1 + S → Sc1ccccc1 + OCS: ΔH 6.5 kcal/mol
  broken: C-C in OC(S)c1ccccc1 96.1, S-H in S 90.9
  formed: C-S in Sc1ccccc1 87.6, C-H in OCS 92.9

[SiH3]Cc1ccccc1 + F → Fc1ccccc1 + C[SiH3]: ΔH 9.4 kcal/mol
  broken: C-C in [SiH3]Cc1ccccc1 101.2, F-H in F 136.3
  formed: C-F in Fc1ccccc1 126.6, C-H in C[SiH3] 101.5

c1ccc(C(c2ccco2)C2CC2)cc1 + Cl → Clc1ccccc1C(c1ccco1)C1CC1 + [H][H]: ΔH 14.4 kcal/mol
  broken: C-H in c1ccc(C(c2ccco2)C2CC2)cc1 112.3, Cl-H in Cl 103.0
  formed: C-Cl in Clc1ccccc1C(c1ccco1)C1CC1 96.8, H-H in [H][H] 104.1

1